A Method for Longitudinal Behavioral Data Collection in Second Life

Nick Yee & Jeremy N. Bailenson
Department of Communication
Stanford University

Online Addendum

This serves as the online addendum to: Yee, N. & Bailenson, J.N. (2008). A Method for Longitudinal Behavioral Data Collection in Second Life. Presence, 17.


Persistent online virtual environments, whether game worlds like World of Warcraft or social worlds like Second Life, provide social scientists with the opportunity to collect longitudinal behavioral profiles from users. These environments allow behavioral measures of interesting variables at the individual and group level to be collected and analyzed. For example, studies have examined mutual gaze and personal space in Second Life (Friedman, Steed, & Slater, 2007; Yee, Bailenson, Urbanek, Chang, & Merget, 2007) . Behavioral data also allow researchers to avoid self-report questionnaires which have been shown to produce unreliable measures (Slater, 2004) .

On the other hand, even though these virtual environments are treasure troves of data for social scientists, typical social science curriculums do not provide researchers with the necessary background skills (e.g., programming, databases) to collect data from these emerging environments. Our goal here is not to provide, by any means, a cutting-edge solution from a technical perspective, but rather, our goal is to provide a foundational framework that others can easily modify for a wide variety of purposes. The solution we describe allows researchers to capture avatar-related data from Second Life (SL) at a resolution of one minute or less over a period of weeks.

Assumed Background Knowledge

While we will describe the solution at a good level of detail, it is not our intent here to teach LSL, web-based programming languages, or databases. As such, we will assume that the reader has some background knowledge of LSL, PHP, and MySQL, enough to modify the provided scripts accordingly.

It must also be pointed out that using PHP and MySQL implies that one have access to a web space that has these web tools installed. Many commercially-available web hosts provide PHP and MySQL in their basic packages, and these have a typical monthly cost of around $10. For example, see www.dreamhost.com. Again, it is not our intent here to discuss how to set up a web space or how to use PHP or MySQL. These are popular and standardized web tools (both PHP and MySQL are open-source packages) that many CS grad students or IT staff will be able to assist with.

Overview of Technical Architecture

In the hypothetical study for which our solution is designed, imagine that we wanted to track behavioral data from 40 participants using their own SL avatar over 2 weeks at a resolution of 30 seconds, capturing every avatar-related variable that SL gives us access to (e.g., Cartesian coordinates of locomotion, whether the avatar is typing, every character the user types, changes to body size, etc.). Assume that each participant is active in SL for at least 5 hours each week.

Due to the memory constraints of scripts in SL, it is not possible to store large amounts of data within SL directly. Thus, any data collection taking place in SL must pipe this data out externally, however, LSL (SL's scripting language) does not provide ways of connecting to databases. In our earlier study where we only needed snapshot data (non-longitudinal), it was acceptable to send data out via emails. In this study, however, we needed a more structured and centralized data store.

In our solution, which again we're not claiming is technically novel, we use LSL to send the data externally to a PHP-driven web page. The SL variables are stored in the link of the PHP page. The PHP script then pipes the variables into a MySQL database.

Variables Collected

We begin by showing the list of variables being captured by the script and the relevant LSL functions used to retrieve those variables. The "naming convention" column lists how the variable is named in the scripts.

Function Variables Type Naming
llGetOwner() Avatar Name String name
llListen() Avatar Chat String message
llGetAgentInfo() Is In Always Run Mode Bool runmode
Has Attachments Bool attachment
In Away Mode Bool isaway
In Busy Mode Bool isbusy
Is Crouching Bool crouching
Is Flying Bool flying
Is In Air Bool inair
Is Using Mouselook Bool mouselook
Is Sitting on Object Bool onobject
Has Scripted Attachments Bool scripted
Is Sitting Bool sitting
Is Typing Bool typing
Is Walking Bool walking
llGetAgentSize() Size Vector sizex
llGetObjectDetails() Position Vector posx
Global Position Vector gposx
Rotation Vector (Euler) rotx
Velocity Vector velx
changed() Teleported Bool teleported
llGetRegionName() Region String region
llSensor() Number of People in 20m radius Integer inradius
llGetTimeStamp() Time Time sltime
llGetRegionTimeDilation () Time Dilation in Sim Float dilation
llListen() Chat Data String message

The LSL Script (Periodic Data Collection and Transmission)

The LSL script uses a timer function to collect and send avatar-related variables every 30 seconds. In the scripts provided, the variables for setting the timer interval are clearly marked and can be changed according to the desired collection resolution. The provided script should be attached to an object and thus will serve as a tracking device. The script will start when users attach the object to themselves. To avoid attaching the object to the avatar visually, we recommend attaching the object to the HUD element (Heads Up Display) instead. In this way, only the user can see the object. And while the object can be anything, including being invisible, we recommend coloring the object with a bright or noticeable color to serve as an indicator of whether the tracking device is being worn. A further note is that changing outfits in SL can detach all previously attached objects. Thus, participants should be reminded to check whether the tracking device is still attached after changing outfits.

Note that you have to swap in your domain in the code below in two lines, both of which begin with "string url". Also note that the variable "verbose" is for debugging purposes ony and should be turned off during the study itself.

The PHP Scripts (Intermediate Data Handling)

In our implementation, we had one script for handling numeric variables and another script for handling chat data. This was because chat was only logged whenever the user spoke (rather than a strict x second interval). PHP allows one to pass variables via URLS. Thus, while the script may be located at:


it is also possible to pass variables to the script with:


This is the technique used in the following scripts to handle the incoming data.

One additional consideration is that we do not want to open connections to the database too frequently. To buffer the incoming stream, the SL data is first appended to a text file. When the text file reaches a certain size, it is then dumped to the database in one single session. This is to lower the processing burden of the database. Three scripts will be given below. All three scripts should be located in the same folder. In addition, a folder named "files" should be created in this directory. As a precautionary measure, all incoming data is stored in text files separately for each avatar in addition to being piped to the database.

We first define a common functions file, named "functions.php". Note that you have to swap in the log-in information for your database.

The following is the code for the PHP script handling the numeric variables, named "update.php". Note that it assumes a folder named "files" in the directory of the PHP script.

And finally, here is the script for processing the chat logs. This should be named "chatupdate.php".

The MySQL Database Schemas (Data Storage)

Next comes calculated results. The text continues afterwards.
'''
# Relaxed crystal structures (calculated, ±0.03 eV/atom)

SrEuO3
Space group Pm-3m (No. 221), 5 atoms in the conventional cell
Cell: a = 4.324 Å
Sr ×1 at 0.0000 0.0000 0.0000; neighbours 12 O at 3.06 Å
Eu ×1 at 0.5000 0.5000 0.5000; neighbours 6 O at 2.16 Å
O ×3 at 0.5000 0.5000 0.0000; neighbours 2 Eu at 2.16 Å, 4 Sr at 3.06 Å
Volume 80.8 Å³ per formula unit, formation energy -2.567 eV/atom
Same arrangement of atoms: KRuO3, BaNiO3, CuErO3, KCoF3

---

NaMn3F10
Space group Fddd (No. 70), 112 atoms in the conventional cell, origin choice 2
Cell: a = 7.265 Å, b = 13.145 Å, c = 15.660 Å
Na ×8 at 0.8750 0.8750 0.8750; neighbours 8 F at 2.15–2.66 Å
Mn ×8 at 0.3750 0.8750 0.8750; neighbours 6 F at 1.84–2.09 Å
Mn ×16 at 0.8750 0.3750 0.6251; neighbours 6 F at 1.77–2.07 Å
F ×16 at 0.8750 0.3750 0.5121; neighbours 1 Mn at 1.77 Å, 1 Na at 2.15 Å
F ×16 at 0.8750 0.1726 0.3750; neighbours 2 Mn at 1.92 Å, 1 Na at 2.66 Å
F ×32 at 0.9420 0.0278 0.6239; neighbours 2 Mn at 1.84–2.07 Å, 1 Na at 2.63 Å
F ×16 at 0.3750 0.3750 0.5086; neighbours 2 Mn at 1.82–2.09 Å
Volume 186.9 Å³ per formula unit, formation energy -2.780 eV/atom
'''
The text goes on here.

The MySQL database is composed of 3 tables. One table lists the users. Another table lists the numeric variables. And the final table lists the chat logs. The users table stores basic information about each unique user, such as the last time they logged on and the total number of lines they've chatted. This functionality is included in the PHP scripts given above. The users table thus provides an easy administrative view of the incoming data.

Below are the SQL schemas for the three tables.

Sample MySQL Analysis

An additional advantage of storing the data into a database directly is that it makes it possible to parse the data easily. For example, to find the total number of chat logs and the sum of chat lengths from each user, we could run the following SQL.

Or for example, to find the most popular zones visited by the participant sample, we could run the following SQL.

Additional Technical Considerations

Sampling Resolution. Expected web access counts should be extrapolated from the desired sampling resolution and sample size. For example, at a 10 second resolution with 50 participants, the web site might be accessed 3000 times per hour during peak usage. The web host should be queried as to the feasibility of this access rate. The best way to reduce web access counts is to lower the sampling resolution.

Database Access Deterioration. Database access and storage speed deteriorate linearly with the current number of rows stored in the table. One simple solution to prevent the database from stalling is to periodically pipe the incoming data to a new table and to merge the tables as necessary when data collection ends. If it is expected that data will be analyzed on a week-by-week basis, then the final table merge may not be necessary.

LSL Idiosyncrasies. It must also be remembered that SL was created as a public sandbox and many features exist to prevent players from antagonizing each other using scripts. Thus, certain avatar-related variables that one might assume that LSL provides are not available or return a dummy value. For example, while there is an x and z coordinate associated with avatars, this does not represent the avatar's size, however, the y coordinate does represent the avatar's height. Researchers should consult LSL's list of methods and attributes as different behavioral measures are considered in a research design to ensure that LSL allows one to collect data on that variable.

Open-Source Alternatives. Researchers may also be interested in exploring the possiblity of conducting research in open-source alternatives of Second Life, such as using LibSecondLife or OpenSim.

Data Sharing. To enable the sharing and standardization of this type of data among virtual environment researchers, we recommend guidelines suggested by Friedman et al. (2006).


D. Friedman, A. Brogni, A. Antley, C. Guger, A. Steed and M. Slater. Standardizing data analysis in presence experiments, Presence, Vol. 15, No. 5, 599-610, October 2006.

Friedman, D., Steed, A., & Slater, M. (2007). Spatial social behavior in second life. In C. Pelachaud (Ed.), Intelligent virtual agents 2007 (pp. 252-263): Springer-Verlag.

Slater, M. (2004). How colorful was your day? Why questionnaires cannot assess presence in virtual environments. Presence-Teleoperators and Virtual Environments, 13 , 484-493.

Yee, N., Bailenson, J.N., Urbanek, M., Chang, F., & Merget, D. (2007). The unbearable likeness of being digital; The persistence of nonverbal social norms in online virtual environments. Cyberpsychology and Behavior , 10, 115-121.